Molly V

16th night of the Month of Ice, 10:05

Jeza insists on accompanying her to the lesson, which okay, but also, weird. She said she had taken the day off, to make sure Molly was accommodating and all that, but her face was frozen in a look of thought that made Molly think the woman was mostly thinking about her murder case.

The building Jeza takes her to is, supposedly, named the Ogdra, and after Jeza tells Molly about it, she decides it's like their church, the city's only church, that doubles as school and funeral home. It's the most delicate-looking building in the entire city, or at least Molly believes so, it's made of intricate towers and white stone, it glows in the darkness of the city. But the inside is worse.

Mirrors. Everywhere. The walls, the high ceilings and even the floors! The only thing missing mirrors are the doors.

Jeza doesn't react to any of Molly's not-so-internal freak out, and just leads Molly to a wing of the Ogdra that is filled with children of all sizes. Ah, yes, the school part.

"Master Sipho booked a room so you'll feel more comfortable" is saying Jeza as they dodge groups of kids that are running around the reflective halls "I believe he also wishes to teach you the names of plants and animals, so maybe it will take more than a night"

Molly nods absentmindedly, looking around and trying not to look at her own reflection that stares at her from every angle possible. How creepy…why would they build something like this? It was deeply uncomfortable.

The halls are like a mirror house, maze-like and headache inducing. But soon enough, they reached whatever room Molly's teacher had booked, as Jeza opened what seemed like a random door to Molly and entered, Molly not far behind, following like a lost duckling.

It looks like a classroom, with small desks and a bigger one at the end of the room, where someone sits.

A tall and handsome black man, well dressed and reading a book as he waited. Sitting on top of the desk like a cool teacher, a pair of glasses perched at the end of his nose and face frowning at whatever he was reading.

"Master Sipho" greets Jeza, stopping on her path to the front of the class to bow sharply.

Master Sipho looks up from his book and smiles widely.

"Lady Zasya" he greets jumping off the desk, also bowing before his brown eyes find Molly's "And the younger Lady Zasya. My name is Shujama Sipho"

He smiles again and Molly is starstruck, he is…very handsome, and nice. He looks older than others she has met, with graceful salt and pepper hair that adds character instead of age.

"You can just call me Shuja" adds Shujama with playful wink that makes Molly nervously giggle

"I'm Molly" she mumbles suddenly shy.

"Ah, yes, soon to be Enuma, right?" Says Shuja and Molly frowns but nods.

She still has time.

"I'll leave you two alone" says Jeza giving Molly a smile and slowly turning around to the door "I need to talk to an old friend anyway"

Shuja waves her goodbye and Molly takes a seat in one of the small desk, the one closest to the teacher's desk.

"I have many things to teach you, but I was thinking about it last night, and I believe the first lesson should be money" says Shuja as he pulls out a leather pouch that sounds like it has coins or marbles inside.

"A good first lesson" adds Molly awkwardly, not really sure of what to say.

He chuckles and opens the pouch, revealing shiny things inside he starts to take out one by one and putting them on the desk.

The first is a shiny and opalescent pile of coins, with a small square hole in the middle, the next is a bigger pile of slighter smaller black coins and the last looks like a bloody red pearl.

"This first one" says Shuja as he picks up an opalescent coin "Is a Munar, is the most valuable of the three. The black one is called a Oblax and the small red pearl is a Khal"

"Okay" says Molly, looking at each coin individually and Shuja picks each one and shows it off.

"One Munar is worth a hundred Khali and ten Oblaxes" explains Shuja as he lifts up the black coin and red pearl "easy, right?"

"I expected it to be harder, actually" says Molly "But this is…plausible. I think I can get the hang of it"

"Any questions?" says Shuja as he gives the Munar to Molly to hold

"Kinda? I wonder…like Dagma made me a sapphire the other da-night, sorry- How does economy work here with that kind of power, couldn't people like, make their own money?" Asks Molly with a raised eyebrow.

"Not this one" says Shuja throwing a Khal into the air and catching it "This metal can only be mined, no earth Asha can make it. Gems, gold and silver are mostly worthless here, used for decoration, some jewelry and even clothing-that dress you wear, the golden parts are gold silk-but not worth what they are outside"

Molly gapes at the pretty purple dress she had decided to wear for the day-god, this was hard, not day, night, always night-and stares at the golden embroidery it had. It was actual gold? Genuine gold?

Next comes simulation data. The page continues afterwards.
# ZLa2Mn3O9, Z = Ca, Sr and Ba, space group P-3c1 (No. 165) (computed, machine-learned potential, ±3 kJ/mol per atom)

compound,a (Å),c (Å),volume per formula unit (Å³),formation energy (kJ/mol)
CaLa2Mn3O9,5.455,13.152,169.5,-4145
SrLa2Mn3O9,5.478,13.244,172.1,-4162
BaLa2Mn3O9,5.518,13.368,176.3,-4125

---

# Polymorphs of La10Mn9O30 (±30 kJ/mol)

A) P-1, 579.9 Å³ per formula unit, energy above the lowest 8.0 kJ/mol; a = 7.802 Å, b = 9.352 Å, c = 9.458 Å, α = 81.4 °, β = 66.1 °, γ = 66.8 °
   La: 12 O at 2.39–3.22 Å
   Mn: 6 O at 1.83–2.07 Å
   O: 1 to 2 Mn at 1.83–2.07 Å, 4 La at 2.39–3.22 Å

B) P-1, 581.3 Å³ per formula unit, energy above the lowest 0.0 kJ/mol; a = 9.501 Å, b = 10.874 Å, c = 12.194 Å, α = 78.1 °, β = 75.9 °, γ = 74.3 °
   La: 12 O at 2.40–3.32 Å
   Mn: 6 O at 1.83–2.13 Å
   O: 1 to 2 Mn at 1.83–2.13 Å, 4 La at 2.40–3.32 Å

---

# Lowest-energy products of mixtures of solids, 0 K

LaN + NdN: no products of lower energy found
2 In2O3 + 3 Hf = 4 In + 3 HfO2   -361 ± 6 kcal/mol

---

# Reaction energies between solids at 0 K

4 LaN + 3 HfI4 → 4 LaI3 + Hf3N4   -13.54 ± 0.8 eV
CaTe + BaS → CaS + BaTe   -0.43 ± 0.12 eV
3 AgI + NdF3 → 3 AgF + NdI3   7.05 ± 0.07 eV
2 AlBr3 + Sc2Te3 → Al2Te3 + 2 ScBr3   -0.10 ± 0.4 eV
BeSe + BaS → BeS + BaSe   -0.45 ± 0.12 eV
3 BaF2 + Al2Te3 → 3 BaTe + 2 AlF3   -3.44 ± 0.4 eV
3 Rb2O + 2 LuBr3 → 6 RbBr + Lu2O3   -18.04 ± 0.3 eV
3 MgTe + 2 ScBr3 → 3 MgBr2 + Sc2Te3   -1.88 ± 0.4 eV
3 ZnTe + 2 YCl3 → 3 ZnCl2 + Y2Te3   3.27 ± 0.4 eV
4 AlF3 + 3 ZrCl4 → 4 AlCl3 + 3 ZrF4   4.42 ± 0.2 eV

---

# Lowest-energy products of mixtures of solids, 0 K

LaN + Nd → La + NdN
Formation energies (kcal/mol): LaN -65; Nd 0; La 0; NdN -73.
ΔE = 1×(0) + 1×(-73) − 1×(-65) − 1×(0) = -8 ± 6 kcal/mol

TmCl3 + HCl: no products of lower energy found

6 Cr2S3 + Mo → 4 Cr3S4 + MoS2
Formation energies (kcal/mol): Cr2S3 -105.8; Mo 0.0; Cr3S4 -144.3; MoS2 -66.4.
ΔE = 4×(-144.3) + 1×(-66.4) − 6×(-105.8) − 1×(0.0) ≈ -9 ± 20 kcal/mol

GaBr3 + SiBr4: no products of lower energy found

La2Se3 + Cr2Se3 → 2 LaCrSe3
Formation energies (kcal/mol): La2Se3 -265.5; Cr2Se3 -83.4; LaCrSe3 -178.6.
ΔE = 2×(-178.6) − 1×(-265.5) − 1×(-83.4) ≈ -8 ± 7 kcal/mol

AcI3 + NaI: no products of lower energy found

2 GeSe + W → 2 Ge + WSe2
Formation energies (kcal/mol): GeSe -11; W 0; Ge 0; WSe2 -44.
ΔE = 2×(0) + 1×(-44) − 2×(-11) − 1×(0) = -22 ± 4 kcal/mol

BiF3 + FeF3: no products of lower energy found

PbO2 + Hg → HgO + PbO
Formation energies (kcal/mol): PbO2 -65; Hg 0; HgO -21; PbO -52.
ΔE = 1×(-21) + 1×(-52) − 1×(-65) − 1×(0) = -8 ± 1.8 kcal/mol

ReO2 + TcO2: no products of lower energy found

---

# Bond lengths by coordination number

bond,neighbours,"average length, median (Å)","average length, middle 80% (Å)",crystals,example
La–N,6,2.60,2.45–2.69,17,LaGdN2
La–N,7,2.60,2.57–2.65,4,La4B2N5
La–N,8,2.65,2.60–2.72,13,La17Al4Si9N33


Crystal structure (calculated, ±3 kJ/mol per atom)

### AuTe2
Space group P-3m1 (No. 164), 3 atoms in the conventional cell
Cell: a = 4.141 Å, c = 5.091 Å
Te ×2 at 0.6667 0.3333 0.2890
Au ×1 at 0.0000 0.0000 0.0000
Volume 75.6 Å³ per formula unit, formation energy -4 kJ/mol

---

Crystal structure (±0.05 eV/atom)

Mg3Sc
Space group P6_3/mmc (No. 194), 8 atoms in the conventional cell
Cell: a = 6.424 Å, c = 5.087 Å
Mg ×6 at 0.1671 0.3342 0.2500; neighbours 4 Sc at 3.14–3.21 Å, 8 Mg at 3.15–3.22 Å
Sc ×2 at 0.6667 0.3333 0.2500; neighbours 12 Mg at 3.14–3.21 Å
Volume 90.9 Å³ per formula unit, formation energy -0.032 eV/atom
Back to the page.

"What? How?" Asks Eloquently Molly as she grabs the dress' skirt and tries to bring it as closely as she can to her face.

"Well, is not only people that can have Asha in Neth" says Shuja "Animals and plants also can develop them. The nagas expels fire, for example. And the jouro is able to weave metallic silks instead of normal one, some jouro are just farmed for food, but others are kept to produce gold and silver silk"

"Jouro" mumbles Molly "What animal is that, anyway, I think I ate a pie of that"

Shuja shudders and Molly blanches. What? What did she ate!?

"The jouro, while completely docile, look, well…they look like a pig-sized spiders" explains Shuja with a disgusted look "Netherians eat it, but I refuse to try it"

Molly feels her stomach rebel against her. Did she eat a spider? Really? Why would they eat spiders!?

It hadn't…it hadn't tasted horrible.

"Why?" Asks Molly in a whisper and Shuja just Shrugs.

"I think is a good time to start talking about the different animals and food of Neth" sighs Shuja "Just so you know what's safe to eat and not"

"Yes please" pleads Molly with wide eyes. God, she ate spider. Who could have imagined it? Not Molly. Definitely not.

"So, safe to eat if they offer it: andaka, andavi and bao. The first two are like a mix of sheep and goat, and the last one is basically a cow" explains Shuja "The rest, I wouldn't recommend, but people here eat mostly those and jouro. There's also the fish called shawl, those are fair game too. Birds are out, Netherians have a law against killing any bird"

Molly nods. She had bao and shawl, right? She remembers those names. She probably did.

"Those are the eatable animals, for the next lesson I'll bring a book with illustrations so you can learn how every animal and bird looks, okay? As long as you stay inside the walls, you won't see any dangerous one, but you never know" says Shujama "Now, fruits. All of them are pretty good, but one I wouldn't recommend unless you develop a fire Asha:The arsi is one fruit that has developed an Asha, it's extremely spicy. It looks like a big blueberry, dark blue on the outside and red inside"

That…sounds familiar. Didn't Dagma eat one of those?

"Good to know" mumbles Molly. Then she remembers something "I forgot to ask. What power do you have?"

~~~
Crystal structures (calculated, from a machine-learned potential, ±1.2 kcal/mol per atom)

Sr4RhN4
Space group Pnma (No. 62), 36 atoms in the conventional cell
Cell: a = 15.031 Å, b = 3.848 Å, c = 11.437 Å
Sr ×4 at 0.4220 0.7500 0.9026
Sr ×4 at 0.0247 0.2500 0.8547
Sr ×4 at 0.2508 0.2500 0.7627
Sr ×4 at 0.6965 0.7500 0.4953
Rh ×4 at 0.6353 0.7500 0.8782
N ×4 at 0.8600 0.2500 0.2061
N ×4 at 0.4171 0.7500 0.5602
N ×4 at 0.8214 0.2500 0.5410
N ×4 at 0.3861 0.7500 0.6683
Volume 165.4 Å³ per formula unit, formation energy -84 kcal/mol

BaScIr
Space group Imm2 (No. 44), 6 atoms in the conventional cell
Cell: a = 3.333 Å, b = 3.493 Å, c = 13.573 Å
Ba ×2 at 0.5000 0.0000 0.9734
Sc ×2 at 0.0000 0.5000 0.2187
Ir ×2 at 0.5000 0.0000 0.3080
Volume 79.0 Å³ per formula unit, formation energy -15 kcal/mol

Li9Mn2HP4O18
Space group Ima2 (No. 46), 136 atoms in the conventional cell
Cell: a = 6.644 Å, b = 14.029 Å, c = 14.299 Å
Li ×8 at 0.4932 0.7617 0.2536
Li ×4 at 0.7500 0.1276 0.6301
Li ×4 at 0.2500 0.1275 0.8697
Li ×4 at 0.2500 0.1143 0.1271
Li ×4 at 0.5000 0.0000 0.2698
Li ×4 at 0.0000 0.0000 0.5034
Li ×4 at 0.5000 0.0000 0.9936
Li ×4 at 0.5000 0.0000 0.7470
Mn ×8 at 0.4922 0.2436 0.0015
P ×4 at 0.7500 0.1088 0.8592
P ×4 at 0.2500 0.1139 0.6398
P ×4 at 0.2500 0.1234 0.3646
P ×4 at 0.7500 0.1096 0.1406
H ×4 at 0.2500 0.6597 0.9354
O ×4 at 0.7500 0.8997 0.2604
O ×4 at 0.2500 0.9128 0.2440
O ×8 at 0.0615 0.3149 0.8826
O ×8 at 0.0606 0.8286 0.1206
O ×4 at 0.2500 0.1865 0.0088
O ×4 at 0.2500 0.6973 0.9923
O ×4 at 0.7500 0.1719 0.7706
O ×4 at 0.2500 0.1713 0.7316
O ×8 at 0.9432 0.6361 0.0843
O ×8 at 0.9417 0.1263 0.9171
O ×4 at 0.2500 0.0328 0.4240
O ×4 at 0.7500 0.0194 0.0790
O ×4 at 0.7500 0.0034 0.8342
O ×4 at 0.2500 0.0060 0.6555
Volume 333.2 Å³ per formula unit, formation energy -1931 kcal/mol

* * *

Crystal structures (calculated, ±0.04 eV per atom)

NpC4O8
Space group I-4 (No. 82), 26 atoms in the conventional cell
Cell: a = 8.984 Å, c = 6.217 Å
Np ×2 at 0.0000 0.5000 0.2500
C ×8 at 0.0541 0.2953 0.5539
O ×8 at 0.6452 0.8995 0.0416
O ×8 at 0.7227 0.9427 0.5639
Volume 250.9 Å³ per formula unit, formation energy -12.95 eV per formula unit

---

NpCO4
Space group P4_1 (No. 76), 24 atoms in the conventional cell
Cell: a = 6.626 Å, c = 8.175 Å
Np ×4 at 0.2482 0.7239 0.9969
C ×4 at 0.7450 0.7310 0.1501
O ×4 at 0.2428 0.4456 0.9926
O ×4 at 0.9990 0.7398 0.7834
O ×4 at 0.9282 0.7394 0.1503
O ×4 at 0.6221 0.7002 0.0347
Volume 89.7 Å³ per formula unit, formation energy -12.40 eV per formula unit

---

CO2
Space group Pa-3 (No. 205), 12 atoms in the conventional cell
Cell: a = 5.496 Å
C ×4 at 0.0000 0.0000 0.0000
O ×8 at 0.1218 0.1218 0.1218
Volume 41.5 Å³ per formula unit, formation energy -4.43 eV per formula unit

---

Crystal structures (±0.03 eV/atom)

CO2
Space group P2_1/c (No. 14), 12 atoms in the conventional cell
Cell: a = 4.474 Å, b = 4.015 Å, c = 7.633 Å, β = 100.89 °
C ×4 at 0.6106 0.7161 0.1992; neighbours 3 O at 1.18–1.38 Å
O ×4 at 0.7873 0.6121 0.1158; neighbours 1 C at 1.18 Å
O ×4 at 0.4280 0.5557 0.2920; neighbours 2 C at 1.34–1.38 Å
Volume 33.7 Å³ per formula unit, formation energy -1.154 eV/atom

---

CO
Space group R3c (No. 161), 48 atoms in the conventional cell
Cell: a = 9.693 Å, c = 12.864 Å
C ×6 at 0.6667 0.3333 0.8634; neighbours 1 O at 1.13 Å
C ×18 at 0.2657 0.2272 0.7683; neighbours 1 O at 1.13 Å
O ×18 at 0.4116 0.9435 0.8917; neighbours 1 C at 1.13 Å
O ×6 at 0.6667 0.3333 0.7757; neighbours 1 C at 1.13 Å
~~~
-- end --

"My Asha? Well I got water" says Shuja with a smile "The Sipho family are mostly fire Asha, so my adoptive family got quite the surprise"

Molly nods, but clearly must look expectant, because Shuja sighs and with a smile raises a hand, water droplets appearing from his skin with the movement. The water dances around him for a second, growing in size, before moving towards Molly and taking shape; it looked like a dragon, one of those long ones of asian mythology, with small legs and long whiskers.

"That" whispers Shuja, almost like he fears he will scare off his own creation "Is what a rinaga looks like, it's one of my favorite animals here. I'll show you a picture on our next lesson"

And, as Molly watched the water dragon dance around the air like it was alive, and Shujama moved slightly his fingers and hands like an expert puppeteer, she realized she looked forward to the next lesson.

In her time spent with the other nomad, she had almost forgotten about her wish to return home.